The meeting did not take as long as he had expected, hence he had alot of free time to himself. For some reason, he resisted going back home to meet that cunning seductive sweet girl he savoured last night. In as much as it was fulfilling to show her that she was wrong about him, he found himself wanting to please her over and over again. He wanted to bury himself deep inside the valley of passion. The last time that happened, he was hurt so badly. He had vowed never to open his heart to any woman on earth, maybe in his next life.

Having the nudge to do something else rather than go home to meet the appealing personality that is drawing attraction from his soul, he called his mother to find out when she was leaving for London so he could at least pay her a visit and offer her the use of his private jet, but got the surprise of his life as Debby picked the call.

"Hello my love!" She exclaimed into the phone." I know you are surprised and yes your mum is here. Please do come home" she exclaimed so cheerfully.

Debby had never been the happy type since he knew her but it was obvious sucking her innermost center drove her tongue loose and her jaws popping with smiles. If he had known that, he would probably have done it the first day he met her, rights on his office desk because she tasted like grape and peach all in one and he wanted another chance to drink from her fountain of youth.

What is wrong with me? Why is this girl suddenly under my skin? He questioned himself.He could see himself wanting her over and over and again. Tapping his head to return to a place of reasoning, he wondered why he wanted to taste her again. His plan of seduction had worked. She had seen his penis. Game over!! it's time to go back to being strict and firm before she ruins him.

Wanting to hang out with Fred, he remembered that his mother does not keep a closed mouth and she might tell Debby the story about his heart break episodes. Debby need not hear the story about how He almost killed his father and commit suicide. It will give her some perspective into his reservation about her manipulative gender.

He drove in such a speed he was sure was capable of getting him arrested in other countries with their speed calculating traffic cameras everywhere. Maneuvering his way home, he met more cars than he anticipated as he parked his car. Who else would be in there? He asked himself as he adjusted his tie walking briskly and before turning the door knob, Debby opened the door enveloping him in a frightening hug. This girl was indeed an actress and he was glad, she was in his employment.

"Welcome my love" she said winking. He realized they had more  company other than his mother. Debby's parents the Olatunji's were around as well. Exchanging pleasantries in hugs and handshake, Adebola sat down in one of the executive couches in his grand living room holding Debby's hand to seat by him. Putting his hand across her shoulder, he felt her tense but she hid it well which made him smile.

"I thought you would be on your honeymoon by now" his mother noted."I don't want us to go on one mummy, we have so much work to do right now at the office" Debby defended him without his asking for help.

"Why chose work over bonding Debby?" His mother asked again.

"The work can always wait my dear" her father chirped in.

"Your dad is right" Adebola's mum stated

"There's a couples retreat coming up in three days time, so park up your luggages. I already paid for you guys to have such a wonderful time. It's just for seven days. The company would not suffer for those days" Adebola's mother concluded.

"It's alright Mummy. We would go" Adebola said so his mother could let the issue slide.

"Are you sure about this?" Debby asked in a low tone that only Adebola could hear her.

"It's alright. We can go. It's nothing alarming" he replied.

The rest of the visitation went smoothly with Fiona inviting everyone to the table for dinner. While leaving, Pastor Olatunji pulled him aside while they were near his car for a moment.

" I could see my daughter radiantly dressed and smiling so much. Whatever you have done, I am grateful. You have no idea how helpless I had felt watching my daughter fade away from her happy self, but seeing how now, I am so glad. Thank you Adebola."

"It's nothing sir. As a matter of fact, I think she is the one gladdening my life" he faked the smile as the lie rolled down his tongue with ease but somewhere down in his mind, he realized she actually made him smile. They both shook hands as the pastor and wife bade his goodbyes.

Alone with his mother as she walked to her car, she turned to him

"This girl is too good for you, she is not like the others, I wondered what you said to get her to marry you" she whispered to him.

"You should not bother your head about it, it's none of your business, rather be concerned about the scoundrel of a husband that you have." Adebola said in anger.

"He is still your father Ade and he is sorry." She said sadly.

"Goodbye mother and next time, call me before coming to my house or speaking to my wife!." He ordered, walking away from her, he entered the house shutting the door loudly.

Debby was no where insight but he couldn't be bothered as he was very angry. Entering his room, he heard her voice speaking to someone in her room. He knew she was alone, so it must be a telephone call. As usual, the instincts to eavesdrop took over and he found himself by the connecting door again.

"Oh shade, yes they have left. I was dying to continue our gist"

Shade again huh? he wondered what they would be talking about. it's so unfortunate he could not hear Shade's part of the conversation, but without a soothsayer, he knew they were talking about him.

" Yes girl. I was melted like a cream under a blazing sun and I just can't fathom why he wouldn't continue with such a massive organ". She started laughing out loud.

"Yes what do you think I should do? you needed to have seen him in all his glory"

Adebola's head grew inches bigger in seconds and he knew he had won again. Adebola 300, Debby 0.

"ha!! that is extreme Shade. I don't even know how to use it? is it bad if I asked him to do it?" He wondered what that was about.

"Oh I didn't know o. So when can we get it? I really need it to ease the tension boiling inside of me every time I am near him".

"Okay. I would be ready. I hope it's not so expensive o? Because I'd rather invest in something else." what is she buying? Adebola thought.

"Does it come with a Manual because you know I have never used a vibrator in my life and I can't google that o."

"Okay, so tomorrow after work, we will go and get it together.

"Thank you girl for your support. I just wish he was normal like... huh.. let me go and check on him, he walked my parents out".

She ended the call and walked out of her room.

A vibrator in his house? NEVER!!!!!!

Task:
Count the lines further down that hold "C12".

Data:
Distorted molecules, computed forces (eV/Å, ±0.009) and positions (Å). Atoms in the order of the SMILES, hydrogens last

N#C[C@H](CO)CC1CCC1

Energy above the relaxed shape: 3.356 eV

atom Fx Fy Fz x y z
N1 2.585 -11.818 4.353 0.453 3.022 -1.950
C2 -2.600 11.850 -4.306 0.754 1.640 -1.436
C3 -0.017 -0.022 -0.034 1.073 0.276 -1.004
C4 0.087 -0.019 -0.148 1.839 -0.428 -2.128
O5 -0.005 -0.058 0.024 3.038 0.228 -2.469
C6 -0.097 -0.036 0.017 -0.194 -0.490 -0.616
C7 -0.003 0.013 0.048 -0.921 0.127 0.556
C8 0.011 -0.030 -0.015 -0.227 0.125 1.940
C9 0.015 0.001 -0.001 -1.607 -0.150 2.576
C10 -0.014 -0.008 -0.005 -2.088 -0.654 1.198
H11 0.043 0.039 0.052 1.734 0.357 -0.139
H12 0.003 0.012 0.019 1.181 -0.542 -2.995
H13 -0.006 -0.001 0.024 2.121 -1.420 -1.782
H14 -0.019 0.035 -0.002 2.820 1.076 -2.863
H15 0.004 0.005 -0.007 -0.856 -0.554 -1.483
H16 0.020 0.008 -0.008 0.102 -1.511 -0.358
H17 0.007 0.000 -0.013 -1.246 1.140 0.310
H18 -0.011 0.011 0.004 0.430 -0.742 2.036
H19 0.004 0.016 0.002 0.314 1.017 2.247
H20 -0.006 0.001 0.001 -2.103 0.779 2.850
H21 0.000 0.004 -0.008 -1.651 -0.839 3.415
H22 0.005 -0.002 -0.003 -3.100 -0.410 0.883
H23 -0.001 0.000 0.004 -1.932 -1.729 1.096

C=CO[C@H](/C=C\C1CC1)P(C)C

Energy above the relaxed shape: 1.757 eV

atom Fx Fy Fz x y z
C1 -0.905 -0.586 -0.581 0.103 -1.182 -2.792
C2 -0.828 -0.377 3.370 -0.761 -2.042 -2.274
O3 -1.161 -2.842 -4.685 -1.140 -2.061 -0.846
C4 3.107 3.019 2.215 -0.744 -1.061 -0.090
C5 -0.653 -2.356 0.497 0.735 -1.210 0.308
C6 -2.151 5.364 -1.671 1.746 -0.386 0.404
C7 -3.549 -2.064 -0.552 1.652 1.164 0.062
C8 0.083 -1.783 1.478 2.833 1.923 -0.439
C9 -1.598 1.789 -2.295 2.296 2.166 0.954
P10 -1.764 -1.067 -0.253 -1.743 -1.051 1.463
C11 1.816 0.456 -0.571 -3.395 -0.630 0.636
C12 4.606 0.863 -2.266 -1.355 0.548 2.140
H13 0.500 0.487 -0.567 0.215 -1.398 -3.832
H14 0.265 -0.067 0.165 0.519 -0.312 -2.325
H15 0.632 0.671 0.352 -1.292 -2.871 -2.774
H16 -0.560 0.428 -0.434 -0.802 -0.084 -0.555
H17 -0.404 0.186 -0.225 0.995 -2.236 0.611
H18 2.901 -1.379 1.055 2.681 -0.621 0.696
H19 2.515 -0.136 0.778 0.567 1.401 -0.350
H20 0.399 0.223 -0.003 3.700 1.295 -0.548
H21 -0.211 1.465 -1.435 2.671 2.635 -1.162
H22 1.723 -1.011 2.502 2.812 1.782 1.728
H23 0.309 -0.756 -0.095 1.790 3.130 1.131
H24 -0.681 -0.147 0.526 -4.118 -0.385 1.378
H25 -0.226 0.147 0.162 -3.674 -1.458 -0.014
H26 -0.230 -0.584 0.136 -3.212 0.291 0.040
H27 -1.750 0.620 2.197 -1.859 0.794 2.988
H28 -0.394 -0.634 0.676 -1.339 1.383 1.386
H29 -1.792 0.074 -0.479 -0.234 0.485 2.470

C[S@](=O)[C@@H]1CC[C@@H]([S@](C)=O)CC1

Energy above the relaxed shape: 1.860 eV

atom Fx Fy Fz x y z
C1 -1.230 2.305 2.096 -2.273 -2.883 -1.658
S2 7.598 -6.698 -0.385 -2.311 -2.250 0.096
O3 -6.197 5.979 0.587 -3.292 -1.331 0.321
C4 -1.451 -1.123 -1.303 -0.608 -1.350 0.124
C5 1.600 -3.116 0.992 -0.382 -0.931 1.536
C6 -0.871 -2.089 1.742 0.898 -0.114 1.589
C7 -1.920 3.179 -0.869 0.849 1.052 0.742
S8 1.315 2.117 -0.417 2.399 1.876 0.936
C9 -2.225 -2.240 1.635 2.033 3.452 -0.079
O10 -0.489 -0.114 0.157 3.448 1.159 0.152
C11 -0.127 -1.062 -0.078 0.557 0.762 -0.717
C12 -1.507 0.634 -3.578 -0.693 -0.138 -0.752
H13 2.013 -0.834 -0.404 -1.409 -3.430 -1.786
H14 -1.002 -0.275 -0.486 -3.103 -3.540 -1.670
H15 -0.173 -0.193 -1.057 -2.353 -1.945 -2.178
H16 -0.394 0.667 0.682 0.104 -2.111 -0.295
H17 -0.265 2.154 -1.302 -0.271 -1.906 2.222
H18 -1.107 0.529 0.296 -1.180 -0.348 1.912
H19 0.629 0.505 0.508 0.964 0.139 2.631
H20 0.748 -0.390 -0.234 1.719 -0.752 1.345

Answer:
2